[Exercise]
Give each line below that contains "atoms".

[Given]
____________
Relaxed crystal structure (computed, from a machine-learned potential, ±0.03 eV/atom)

### Hf2N2O
Space group C2/m (No. 12), 30 atoms in the conventional cell
Cell: a = 13.560 Å, b = 3.251 Å, c = 8.158 Å, β = 100.36 °
Hf ×4 at 0.0310 0.0000 0.3081
Hf ×4 at 0.1305 0.5000 0.9748
Hf ×4 at 0.1943 0.5000 0.6309
N ×4 at 0.0358 0.5000 0.1563
N ×4 at 0.1719 0.0000 0.4632
N ×4 at 0.1269 0.0000 0.7842
O ×4 at 0.2109 0.0000 0.1164
O ×2 at 0.0000 0.5000 0.5000
Volume 59.0 Å³ per formula unit, formation energy -2.339 eV/atom

-----

# Crystal structure (computed, ±0.7 kcal/mol per atom)

### FeAgTe2
Space group P-3m1 (No. 164), 12 atoms in the conventional cell
Cell: a = 8.423 Å, c = 4.623 Å
Fe ×3 at 0.5000 0.5000 0.0000; neighbours 4 Te at 2.59 Å, 2 Ag at 2.83 Å
Ag ×2 at 0.6667 0.3333 0.3113; neighbours 3 Fe at 2.83 Å, 6 Te at 2.93–3.38 Å
Ag ×1 at 0.0000 0.0000 0.5000; neighbours 6 Te at 2.95 Å
Te ×6 at 0.1869 0.8131 0.2565; neighbours 2 Fe at 2.59 Å, 3 Ag at 2.93–3.38 Å
Volume 94.7 Å³ per formula unit, formation energy 14 kcal/mol
____________

[Solution]
Space group C2/m (No. 12), 30 atoms in the conventional cell
Space group P-3m1 (No. 164), 12 atoms in the conventional cell